Exercise.
Repeat everything further on word for word.

Given.
'''
Relaxed crystal structure (computed, from a machine-learned potential, ±0.07 eV/atom)

### Pu31Pt20
Space group I4/mcm (No. 140), 204 atoms in the conventional cell
Cell: a = 11.258 Å, c = 36.957 Å
Pu ×8 at 0.5000 0.0000 0.1654; neighbours 4 Pt at 2.95–3.00 Å, 10 Pu at 3.12–3.71 Å
Pu ×32 at 0.7216 0.4123 0.2121; neighbours 6 Pt at 2.97–3.56 Å, 10 Pu at 3.04–4.65 Å
Pu ×8 at 0.6626 0.8374 0.5000; neighbours 5 Pt at 2.77–3.88 Å, 10 Pu at 3.53–3.80 Å
Pu ×32 at 0.4240 0.7178 0.1374; neighbours 6 Pt at 2.85–3.19 Å, 9 Pu at 3.28–4.01 Å
Pu ×8 at 0.0000 0.5000 0.4246; neighbours 6 Pt at 2.94–3.16 Å, 11 Pu at 3.33–4.01 Å
Pu ×32 at 0.2957 0.5654 0.0513; neighbours 6 Pt at 2.95–3.32 Å, 9 Pu at 3.41–3.89 Å
Pu ×4 at 0.5000 0.0000 0.2500; neighbours 4 Pt at 2.88 Å, 10 Pu at 3.12–3.57 Å
Pt ×8 at 0.9060 0.4060 0.0000; neighbours 9 Pu at 2.98–3.88 Å, 1 Pt at 2.99 Å
Pt ×16 at 0.8153 0.6847 0.0744; neighbours 8 Pu at 2.77–3.20 Å, 1 Pt at 3.11 Å
Pt ×8 at 0.5000 0.5000 0.1766; neighbours 2 Pt at 2.71–2.84 Å, 8 Pu at 2.97 Å
Pt ×16 at 0.3396 0.1604 0.1257; neighbours 10 Pu at 2.95–3.56 Å, 1 Pt at 3.11 Å
Pt ×8 at 0.0000 0.0000 0.4002; neighbours 1 Pt at 2.84 Å, 8 Pu at 2.94–3.01 Å
Pt ×16 at 0.6564 0.8436 0.2893; neighbours 10 Pu at 2.88–3.26 Å
Pt ×4 at 0.0000 0.0000 0.2500; neighbours 2 Pt at 2.71 Å, 8 Pu at 3.03 Å
Pt ×4 at 0.5000 0.5000 0.5000; neighbours 8 Pu at 3.07 Å
Volume 1170.9 Å³ per formula unit, formation energy -0.759 eV/atom


Relaxed crystal structure (±1.2 kcal/mol per atom)

KCu2H2S2O10
Space group P-1 (No. 2), 17 atoms in the conventional cell
Cell: a = 5.393 Å, b = 5.570 Å, c = 7.348 Å, α = 98.02 °, β = 107.47 °, γ = 111.68 °
K ×1 at 0.0000 0.5000 0.5000; neighbours 10 O at 2.70–3.40 Å
Cu ×1 at 0.5000 0.0000 0.0000; neighbours 6 O at 1.82–2.44 Å
Cu ×1 at 0.0000 0.5000 0.0000; neighbours 6 O at 1.92–2.37 Å
H ×2 at 0.4913 0.2764 0.7949; neighbours 1 O at 0.97 Å
S ×2 at 0.2110 0.0758 0.2879; neighbours 4 O at 1.44–1.52 Å
O ×2 at 0.0198 0.1869 0.1847; neighbours 1 S at 1.47 Å, 2 Cu at 2.37–2.44 Å, 1 K at 2.75 Å
O ×2 at 0.5289 0.8431 0.7722; neighbours 1 S at 1.52 Å, 1 Cu at 1.85 Å, 1 K at 2.70 Å
O ×2 at 0.0559 0.7795 0.2316; neighbours 1 S at 1.48 Å, 1 Cu at 2.00 Å, 1 K at 2.70 Å
O ×2 at 0.5933 0.3177 0.9377; neighbours 1 H at 0.97 Å, 2 Cu at 1.82–1.92 Å
O ×2 at 0.3257 0.1904 0.5008; neighbours 1 S at 1.44 Å, 2 K at 2.88–3.40 Å
Volume 187.7 Å³ per formula unit, formation energy -537 kcal/mol

-----

## Crystal structure (computed, machine-learned potential, ±0.05 eV/atom)

ScRuP
Space group P-62m (No. 189), 9 atoms in the conventional cell
Cell: a = 6.515 Å, c = 3.603 Å
Sc ×3; neighbours 5 P at 2.67 Å, 6 Ru at 2.89–2.94 Å, 6 Sc at 3.41–3.60 Å
P ×2; neighbours 3 Ru at 2.51 Å, 6 Sc at 2.67 Å
P ×1; neighbours 6 Ru at 2.40 Å, 3 Sc at 2.67 Å
Ru ×3; neighbours 4 P at 2.40–2.51 Å, 4 Ru at 2.75–3.60 Å, 6 Sc at 2.89–2.94 Å
Volume 44.1 Å³ per formula unit, formation energy -1.248 eV/atom
'''

Solution.
Relaxed crystal structure (computed, from a machine-learned potential, ±0.07 eV/atom)

### Pu31Pt20
Space group I4/mcm (No. 140), 204 atoms in the conventional cell
Cell: a = 11.258 Å, c = 36.957 Å
Pu ×8 at 0.5000 0.0000 0.1654; neighbours 4 Pt at 2.95–3.00 Å, 10 Pu at 3.12–3.71 Å
Pu ×32 at 0.7216 0.4123 0.2121; neighbours 6 Pt at 2.97–3.56 Å, 10 Pu at 3.04–4.65 Å
Pu ×8 at 0.6626 0.8374 0.5000; neighbours 5 Pt at 2.77–3.88 Å, 10 Pu at 3.53–3.80 Å
Pu ×32 at 0.4240 0.7178 0.1374; neighbours 6 Pt at 2.85–3.19 Å, 9 Pu at 3.28–4.01 Å
Pu ×8 at 0.0000 0.5000 0.4246; neighbours 6 Pt at 2.94–3.16 Å, 11 Pu at 3.33–4.01 Å
Pu ×32 at 0.2957 0.5654 0.0513; neighbours 6 Pt at 2.95–3.32 Å, 9 Pu at 3.41–3.89 Å
Pu ×4 at 0.5000 0.0000 0.2500; neighbours 4 Pt at 2.88 Å, 10 Pu at 3.12–3.57 Å
Pt ×8 at 0.9060 0.4060 0.0000; neighbours 9 Pu at 2.98–3.88 Å, 1 Pt at 2.99 Å
Pt ×16 at 0.8153 0.6847 0.0744; neighbours 8 Pu at 2.77–3.20 Å, 1 Pt at 3.11 Å
Pt ×8 at 0.5000 0.5000 0.1766; neighbours 2 Pt at 2.71–2.84 Å, 8 Pu at 2.97 Å
Pt ×16 at 0.3396 0.1604 0.1257; neighbours 10 Pu at 2.95–3.56 Å, 1 Pt at 3.11 Å
Pt ×8 at 0.0000 0.0000 0.4002; neighbours 1 Pt at 2.84 Å, 8 Pu at 2.94–3.01 Å
Pt ×16 at 0.6564 0.8436 0.2893; neighbours 10 Pu at 2.88–3.26 Å
Pt ×4 at 0.0000 0.0000 0.2500; neighbours 2 Pt at 2.71 Å, 8 Pu at 3.03 Å
Pt ×4 at 0.5000 0.5000 0.5000; neighbours 8 Pu at 3.07 Å
Volume 1170.9 Å³ per formula unit, formation energy -0.759 eV/atom


Relaxed crystal structure (±1.2 kcal/mol per atom)

KCu2H2S2O10
Space group P-1 (No. 2), 17 atoms in the conventional cell
Cell: a = 5.393 Å, b = 5.570 Å, c = 7.348 Å, α = 98.02 °, β = 107.47 °, γ = 111.68 °
K ×1 at 0.0000 0.5000 0.5000; neighbours 10 O at 2.70–3.40 Å
Cu ×1 at 0.5000 0.0000 0.0000; neighbours 6 O at 1.82–2.44 Å
Cu ×1 at 0.0000 0.5000 0.0000; neighbours 6 O at 1.92–2.37 Å
H ×2 at 0.4913 0.2764 0.7949; neighbours 1 O at 0.97 Å
S ×2 at 0.2110 0.0758 0.2879; neighbours 4 O at 1.44–1.52 Å
O ×2 at 0.0198 0.1869 0.1847; neighbours 1 S at 1.47 Å, 2 Cu at 2.37–2.44 Å, 1 K at 2.75 Å
O ×2 at 0.5289 0.8431 0.7722; neighbours 1 S at 1.52 Å, 1 Cu at 1.85 Å, 1 K at 2.70 Å
O ×2 at 0.0559 0.7795 0.2316; neighbours 1 S at 1.48 Å, 1 Cu at 2.00 Å, 1 K at 2.70 Å
O ×2 at 0.5933 0.3177 0.9377; neighbours 1 H at 0.97 Å, 2 Cu at 1.82–1.92 Å
O ×2 at 0.3257 0.1904 0.5008; neighbours 1 S at 1.44 Å, 2 K at 2.88–3.40 Å
Volume 187.7 Å³ per formula unit, formation energy -537 kcal/mol

-----

## Crystal structure (computed, machine-learned potential, ±0.05 eV/atom)

ScRuP
Space group P-62m (No. 189), 9 atoms in the conventional cell
Cell: a = 6.515 Å, c = 3.603 Å
Sc ×3; neighbours 5 P at 2.67 Å, 6 Ru at 2.89–2.94 Å, 6 Sc at 3.41–3.60 Å
P ×2; neighbours 3 Ru at 2.51 Å, 6 Sc at 2.67 Å
P ×1; neighbours 6 Ru at 2.40 Å, 3 Sc at 2.67 Å
Ru ×3; neighbours 4 P at 2.40–2.51 Å, 4 Ru at 2.75–3.60 Å, 6 Sc at 2.89–2.94 Å
Volume 44.1 Å³ per formula unit, formation energy -1.248 eV/atom